== Data ==
Crystal structures (computed, ±0.03 eV/atom)

### Na6MgO4
Space group P4_2/nmc (No. 137), 22 atoms in the conventional cell
Cell: a = 7.367 Å, c = 5.425 Å
Na ×8; neighbours 4 O at 2.34–2.36 Å
Na ×4; neighbours 4 O at 2.27–2.40 Å
Mg ×2; neighbours 4 O at 2.04 Å
O ×8; neighbours 1 Mg at 2.04 Å, 6 Na at 2.27–2.40 Å
Volume 147.2 Å³ per formula unit, formation energy −1.709 eV/atom
Same arrangement of atoms: Li6CuS4, Li6WN4, Na6CuO4, Na6FeO4

### NaMg4P3O12
Space group Pnma (No. 62), 80 atoms in the conventional cell
Cell: a = 9.706 Å, b = 6.289 Å, c = 15.339 Å
Na ×4; neighbours 6 O at 2.51–2.63 Å
Mg ×8; neighbours 5 O at 1.97–2.12 Å
Mg ×4; neighbours 5 O at 1.95–2.22 Å
Mg ×4; neighbours 5 O at 1.95–2.10 Å
P ×4; neighbours 4 O at 1.52–1.55 Å
P ×4; neighbours 4 O at 1.51–1.57 Å
P ×4; neighbours 4 O at 1.50–1.58 Å
O ×8; neighbours 1 P at 1.50 Å, 1 Mg at 1.95 Å, 1 Na at 2.63 Å
O ×8; neighbours 1 P at 1.53 Å, 1 Mg at 1.97 Å, 1 Na at 2.51 Å
O ×4; neighbours 1 P at 1.54 Å, 2 Mg at 2.06 Å
O ×4; neighbours 1 P at 1.57 Å, 3 Mg at 2.10 Å
O ×4; neighbours 1 P at 1.52 Å, 2 Mg at 1.95–2.10 Å
O ×8; neighbours 1 P at 1.51 Å, 1 Mg at 2.00 Å, 1 Na at 2.63 Å
O ×4; neighbours 1 P at 1.58 Å, 3 Mg at 2.12–2.22 Å
O ×4; neighbours 1 P at 1.56 Å, 2 Mg at 2.05 Å
O ×4; neighbours 1 P at 1.55 Å, 2 Mg at 1.95–2.10 Å
Volume 234.1 Å³ per formula unit, formation energy −2.934 eV/atom

### NaMgPO4
Space group P2_12_12_1 (No. 19), 84 atoms in the conventional cell
Cell: a = 6.782 Å, b = 8.776 Å, c = 15.189 Å
Na ×4; neighbours 8 O at 2.26–2.70 Å
Na ×4; neighbours 10 O at 2.28–3.02 Å
Na ×4; neighbours 8 O at 2.28–2.74 Å
Mg ×4; neighbours 5 O at 1.97–2.16 Å
Mg ×4; neighbours 5 O at 1.95–2.13 Å
Mg ×4; neighbours 6 O at 2.02–2.46 Å
P ×4; neighbours 4 O at 1.53–1.56 Å
P ×4; neighbours 4 O at 1.52–1.55 Å
P ×4; neighbours 4 O at 1.53–1.55 Å
O ×4; neighbours 1 P at 1.55 Å, 2 Mg at 2.07–2.46 Å, 2 Na at 2.40–2.60 Å
O ×4; neighbours 1 P at 1.53 Å, 1 Mg at 1.95 Å, 2 Na at 2.28–2.63 Å
O ×4; neighbours 1 P at 1.53 Å, 1 Mg at 1.97 Å, 2 Na at 2.37–2.86 Å
O ×4; neighbours 1 P at 1.53 Å, 1 Mg at 2.02 Å, 3 Na at 2.28–3.02 Å
O ×4; neighbours 1 P at 1.55 Å, 2 Mg at 2.12 Å, 2 Na at 2.46–2.61 Å
O ×4; neighbours 1 P at 1.52 Å, 1 Mg at 1.95 Å, 2 Na at 2.31–2.83 Å
O ×4; neighbours 1 P at 1.54 Å, 1 Mg at 2.01 Å, 2 Na at 2.32–2.57 Å
O ×4; neighbours 1 P at 1.55 Å, 2 Mg at 2.10–2.16 Å, 2 Na at 2.50–2.63 Å
O ×4; neighbours 1 P at 1.53 Å, 1 Mg at 2.05 Å, 2 Na at 2.35–2.59 Å
O ×4; neighbours 1 P at 1.56 Å, 2 Mg at 2.13–2.14 Å, 2 Na at 2.42–2.64 Å
O ×4; neighbours 1 P at 1.53 Å, 1 Mg at 1.97 Å, 3 Na at 2.26–2.96 Å
O ×4; neighbours 1 P at 1.53 Å, 1 Mg at 2.03 Å, 2 Na at 2.35–2.70 Å
Volume 75.3 Å³ per formula unit, formation energy −2.840 eV/atom

### Na7Mg4P3S3O24
Space group P1 (No. 1), 123 atoms in the conventional cell
Cell: a = 8.828 Å, b = 8.840 Å, c = 21.248 Å, α = 90.03 °, β = 90.21 °, γ = 119.95 °
Na: neighbours 6 to 9 O at 2.31–3.05 Å
Mg: neighbours 6 O at 1.93–2.26 Å
P: neighbours 4 O at 1.52–1.56 Å
S: neighbours 4 O at 1.45–1.49 Å
O: neighbours 0 to 1 P at 1.52–1.56 Å, 1 Mg at 1.93–2.26 Å, 0 to 3 Na at 2.31–3.05 Å, 0 to 1 S at 1.45–1.49 Å
Volume 478.9 Å³ per formula unit, formation energy −2.479 eV/atom

### Na3Mg2PS2O12
Space group Cc (No. 9), 240 atoms in the conventional cell
Cell: a = 15.233 Å, b = 8.763 Å, c = 21.368 Å, β = 90.43 °
Na ×4; neighbours 8 O at 2.34–2.87 Å
Na ×4; neighbours 8 O at 2.36–2.99 Å
Na ×4; neighbours 9 O at 2.35–3.00 Å
Na ×4; neighbours 8 O at 2.36–3.00 Å

== Task ==
Give each line further up that contains "Na6MgO4".

== Answer ==
### Na6MgO4